How many lines further down contain "BaTiO3"?

+++
## Crystal structure (calculated, ±0.05 eV/atom)

La3V2N6
Space group I4/mmm (No. 139), 22 atoms in the conventional cell
Cell: a = 3.890 Å, c = 19.909 Å
La ×2; neighbours 8 N at 2.60 Å
La ×4; neighbours 9 N at 2.58–2.77 Å
V ×4; neighbours 5 N at 1.80–1.97 Å
N ×8; neighbours 2 V at 1.97 Å, 4 La at 2.60–2.65 Å
N ×4; neighbours 1 V at 1.80 Å, 5 La at 2.58–2.77 Å
Volume 150.6 Å³ per formula unit, formation energy -1.334 eV/atom

---

## Crystal structures (±5 kJ/mol per atom)

LaWN3
Space group R3c (No. 161), 30 atoms in the conventional cell
Cell: a = 5.663 Å, c = 13.821 Å
La ×6 at 0.3333 0.6667 0.9073
W ×6 at 0.3333 0.6667 0.6538
N ×18 at 0.4496 0.9985 0.2573
Volume 64.0 Å³ per formula unit, formation energy -492 kJ/mol
Same arrangement of atoms: YWN3, LaMoN3

LaWN3
Space group R3m (No. 160), 15 atoms in the conventional cell
Cell: a = 5.648 Å, c = 6.984 Å
La ×3 at 0.3333 0.6667 0.1892
W ×3 at 0.0000 0.0000 0.0259
N ×9 at 0.4968 0.9935 0.4831
Volume 64.3 Å³ per formula unit, formation energy -483 kJ/mol
Same arrangement of atoms: LaMoN3, BaTiO3, RbTaO3, KPtO3


Mixtures of solids and their lowest-energy products at 0 K (computed, from a machine-learned potential)

CaSe + As2Se3: no products of lower energy found
TiBr4 + HgBr2: no products of lower energy found
Dy2Se3 + Sc2Se3: no products of lower energy found

* * *

MgO + CuO: no products of lower energy found
BaSe + WSe2: no products of lower energy found

* * *

SiTe2 + Pu = Si + PuTe2
Formation energies (kcal/mol): SiTe2 1.77; Pu 0.00; Si 0.00; PuTe2 -88.69.
ΔE = 1×(0.00) + 1×(-88.69) − 1×(1.77) − 1×(0.00) ≈ -90 ± 4 kcal/mol

3 PdF4 + 4 Nd = 3 Pd + 4 NdF3
Formation energies (kcal/mol): PdF4 -130.8; Nd 0.0; Pd 0.0; NdF3 -406.1.
ΔE = 3×(0.0) + 4×(-406.1) − 3×(-130.8) − 4×(0.0) ≈ -1232 ± 9 kcal/mol

ScCl3 + Th: no products of lower energy found

LaBr3 + CoBr2: no products of lower energy found

* * *

ThI4 + EuI2: no products of lower energy found
Ta3N5 + Ge3N4: no products of lower energy found
2 UO3 + Mo -> MoO2 + 2 UO2   −2.93 ± 0.18 eV
Ce2S3 + As2S3 -> 2 AsS + 2 CeS2   −0.15 ± 0.2 eV
2 LaN + 3 Be -> 2 La + Be3N2   −0.59 ± 0.6 eV
5 Rb2Te + 5 CrTe3 -> 3 Rb2Te3 + 3 RbTe + RbCr5Te8   −3.27 ± 1.1 eV
+++

1